~~~
## Computed binding of pairs of molecules (gas phase, best geometry found, against the relaxed molecules far apart, ±0.004 eV)

pair                                      energy gained on contact (eV)  closest contact
Br/C=C/CBr with formaldehyde (C=O)        0.206                          H···O 2.49 Å
C=C=CCCCl with fluorobenzene (Fc1ccccc1)  0.226                          H···F 2.49 Å

* * *

A relaxed molecule, calculated positions (Å). Atoms in the order of the SMILES, hydrogens last

COC/C=C/[C@H](O)c1ccc(C(F)(F)F)cc1:

{"atoms": ["C", "O", "C", "C", "C", "C", "O", "C", "C", "C", "C", "C", "F", "F", "F", "C", "C", "H", "H", "H", "H", "H", "H", "H", "H", "H", "H", "H", "H", "H"],
 "positions": [[-0.239, 3.261, 3.67], [-0.512, 2.15, 2.848], [-1.674, 2.346, 2.085], [-1.929, 1.165, 1.21], [-1.131, 0.102, 1.124], [-1.417, -1.066, 0.228], [-1.551, -2.261, 0.987], [-0.294, -1.261, -0.761], [-0.224, -0.433, -1.881], [0.828, -0.542, -2.777], [1.824, -1.486, -2.551], [2.943, -1.633, -3.538], [2.633, -2.494, -4.521], [4.062, -2.09, -2.964], [3.244, -0.471, -4.128], [1.761, -2.322, -1.444], [0.703, -2.208, -0.55], [-1.056, 3.443, 4.373], [-0.081, 4.164, 3.073], [0.667, 3.036, 4.223], [-1.574, 3.248, 1.464], [-2.539, 2.511, 2.743], [-2.829, 1.218, 0.605], [-0.229, 0.045, 1.721], [-2.339, -0.87, -0.331], [-2.11, -2.06, 1.74], [-0.996, 0.309, -2.046], [0.881, 0.105, -3.641], [2.539, -3.053, -1.275], [0.643, -2.856, 0.312]]}

Bonds of each atom but hydrogen, with their lengths:
C1: O2 1.409, H18 1.093, H19 1.094, H20 1.085
O2: C1 1.409, C3 1.404
C3: O2 1.404, C4 1.492, H21 1.100, H22 1.099
C4: C3 1.492, C5 1.332, H23 1.086
C5: C4 1.332, C6 1.500, H24 1.083
C6: C5 1.500, O7 1.422, C8 1.509, H25 1.096
O7: C6 1.422, H26 0.959
C8: C6 1.509, C9 1.395, C17 1.391
C9: C8 1.395, C10 1.386, H27 1.083
C10: C9 1.386, C11 1.391, H28 1.081
C11: C10 1.391, C12 1.499, C16 1.389
C12: C11 1.499, F13 1.343, F14 1.338, F15 1.338
F13: C12 1.343
F14: C12 1.338
F15: C12 1.338
C16: C11 1.389, C17 1.390, H29 1.081
C17: C8 1.391, C16 1.390, H30 1.080

* * *

# Reaction thermochemistry, computed (isolated molecules, 298.15 K, ±3 kJ/mol)

reaction	heat of reaction (kJ/mol)
CCC1CC(C)OC1=O + COC=O = CCC1CC(C(=O)OC)OC1=O + C	-17
CCC1CC(Cl)(C(=O)OC)OC1=O + Cl = CCC1CC(C(=O)OC)OC1=O + ClCl	120
CCC1CC(C(=O)O)OC1=O + CO = CCC1CC(C(=O)OC)OC1=O + O	-24
CC + COC(=O)C1CC(C)C(=O)O1 = CCC1CC(C(=O)OC)OC1=O + C	-12
CCC1CC(C(=O)OCCl)OC1=O + Cl = CCC1CC(C(=O)OC)OC1=O + ClCl	111
CC(Cl)C1CC(C(C)(C)C)C(=O)O1 + Cl = CCC1CC(C(C)(C)C)C(=O)O1 + ClCl	129
CC + CC1CC(C(C)(C)C)C(=O)O1 = CCC1CC(C(C)(C)C)C(=O)O1 + C	-12
CCC1CC(Cl)(C(C)(C)C)C(=O)O1 + Cl = CCC1CC(C(C)(C)C)C(=O)O1 + ClCl	117
CC + CCC1CC(C(C)C)C(=O)O1 = CCC1CC(C(C)(C)C)C(=O)O1 + C	-20
CCC1(Cl)CC(C(C)(C)C)OC1=O + Cl = CCC1CC(C(C)(C)C)OC1=O + ClCl	123
CC + CC1CC(C(C)(C)C)OC1=O = CCC1CC(C(C)(C)C)OC1=O + C	-12
CC(C)(C)C1CC(CCCl)C(=O)O1 + Cl = CCC1CC(C(C)(C)C)OC1=O + ClCl	121
~~~

Starting at the line with "C1: O2", write out the rest of the lines further up.

C1: O2 1.409, H18 1.093, H19 1.094, H20 1.085
O2: C1 1.409, C3 1.404
C3: O2 1.404, C4 1.492, H21 1.100, H22 1.099
C4: C3 1.492, C5 1.332, H23 1.086
C5: C4 1.332, C6 1.500, H24 1.083
C6: C5 1.500, O7 1.422, C8 1.509, H25 1.096
O7: C6 1.422, H26 0.959
C8: C6 1.509, C9 1.395, C17 1.391
C9: C8 1.395, C10 1.386, H27 1.083
C10: C9 1.386, C11 1.391, H28 1.081
C11: C10 1.391, C12 1.499, C16 1.389
C12: C11 1.499, F13 1.343, F14 1.338, F15 1.338
F13: C12 1.343
F14: C12 1.338
F15: C12 1.338
C16: C11 1.389, C17 1.390, H29 1.081
C17: C8 1.391, C16 1.390, H30 1.080

* * *

# Reaction thermochemistry, computed (isolated molecules, 298.15 K, ±3 kJ/mol)

reaction	heat of reaction (kJ/mol)
CCC1CC(C)OC1=O + COC=O = CCC1CC(C(=O)OC)OC1=O + C	-17
CCC1CC(Cl)(C(=O)OC)OC1=O + Cl = CCC1CC(C(=O)OC)OC1=O + ClCl	120
CCC1CC(C(=O)O)OC1=O + CO = CCC1CC(C(=O)OC)OC1=O + O	-24
CC + COC(=O)C1CC(C)C(=O)O1 = CCC1CC(C(=O)OC)OC1=O + C	-12
CCC1CC(C(=O)OCCl)OC1=O + Cl = CCC1CC(C(=O)OC)OC1=O + ClCl	111
CC(Cl)C1CC(C(C)(C)C)C(=O)O1 + Cl = CCC1CC(C(C)(C)C)C(=O)O1 + ClCl	129
CC + CC1CC(C(C)(C)C)C(=O)O1 = CCC1CC(C(C)(C)C)C(=O)O1 + C	-12
CCC1CC(Cl)(C(C)(C)C)C(=O)O1 + Cl = CCC1CC(C(C)(C)C)C(=O)O1 + ClCl	117
CC + CCC1CC(C(C)C)C(=O)O1 = CCC1CC(C(C)(C)C)C(=O)O1 + C	-20
CCC1(Cl)CC(C(C)(C)C)OC1=O + Cl = CCC1CC(C(C)(C)C)OC1=O + ClCl	123
CC + CC1CC(C(C)(C)C)OC1=O = CCC1CC(C(C)(C)C)OC1=O + C	-12
CC(C)(C)C1CC(CCCl)C(=O)O1 + Cl = CCC1CC(C(C)(C)C)OC1=O + ClCl	121

Problem Statement
Recently, an internal team requested CSV reports to be stored in a SharePoint folder, which were previously generated from an Azure SQL Database and dropped into an Azure Data Lake Gen1 folder. After conducting thorough research, I discovered that there weren't many articles demonstrating how to move files from Data Lake to SharePoint, so I decided to create a project and share the step-by-step process.
Proposed Solution
To accomplish this task, I utilized the following resources:
Azure SQL Database - to extract the information using a SQL Query
Azure Data Pipeline - to create a CSV file and drop it across Azure Destinations
Azure Data Lake Gen1 - to store the CSV files
Azure Storage Account Container - to store CSV files
Logic App - to move the files into Sharepoint
Sharepoint Folder
The steps are the following:
Retrieve the information through a SQL Query
Use an ADF pipeline to create a CSV file in a Data lake Folder
Since files cannot be moved directly from Data Lake to SharePoint, we create an Azure Storage Account to serve as a placeholder, helping us move the files successfully to our destination using logic apps.
Azure Data Factory Pipeline
There are a number of issues I had to solve when I started building these pipes.
The first challenge was to parameterise a @FileName and pass it into an ADF Dataset variable so we can dynamically create files. However, when I tried to store the output from my lookup activity it stored it in an Array. That's the reason of me going down the path of having 2 variables:
@FileNames - which is the array (output result from the lookup activity)
@FileName - which is the string from the Output Array
The logical progression of the Azure Pipeline is the following:
We generate the filenames using a Lookup Activity to the database in order to dynamically append dates to the filename variables.
TRIM('FileName_1' + CAST(DATEADD(DAY, 2 - DATEPART(WEEKDAY, GETDATE()), CAST(GETDATE() AS DATE)) as NVARCHAR(255)) + '.csv') as [FileName]
FileName 1: FileName_1_YYYY_MM_DD.csv
TRIM('FileName_2' + CAST(DATEADD(DAY, 2 - DATEPART(WEEKDAY, GETDATE()), CAST(GETDATE() AS DATE)) as NVARCHAR(255)) + '.csv') as [FileName]
FileName 2: FileName_2_YYYY_MM_DD.csv
2. Store the result outputs from the Lookup Activity into Array Variables @fileNames
3. Transform the output from the array variable into @FileName variable using the following transform script.
4. Copy Data from Database Query into a CSV in the lake.
5. Move the CSVs created in step 4 from the Data Lake into a Storage Account Container.
6. Send Success / Failure Email
7. Trigger Logic App using an HTTP request
Azure Logic App
For the Azure Logic App, my challenge was to trigger the app once instead of on every file that was created. I utilized a webhook trigger to address this issue.
The logical progression of the Logic App is:
Receive the HTTP request from the last step of the ADF Pipeline
List all blobs in the Storage Account Container
Get the blob content
Create a CSV file in the SharePoint
Send a success email that the file has been uploaded to Sharepoint
Trigger a cleanup pipe which cleans the Storage Account Container so we don't use too much storage since we're already storing the files in the Azure Data Lake Gen1 destination.
Cleanup Pipe
The cleanup pipe has only one step, which is to clear the contents of the Storage Account Container and prepare it for the next batch.